“Just think next year you get another 3 hours” – the prospect of another run across the Lake District was the last thing on my mind having just completed something I had been focusing on for over three years.
I first got involved in the “Jos” in 2008 helping fellow Keswick AC runner Dave Owens. 12 years earlier and in my early 40’s I supported on Legs 1 and 2 and could not believe the pace and speed required to adhere to the schedule – that perception has not changed and has in fact, only got harder as I’ve got older.
I had planned an attempt for the last three years but something always got in the way. In hindsight, a positive from the Covid crisis has provided a focus without the distraction of the annual fell race calendar.
Training had been good post lockdown with numerous recces on the traverse including some back to back legs. I struggled to hit the schedule initially on Leg 1 and was re assured that time could be made up on the later legs if I pushed on – thanks Leigh Warburton and Bill Williamson for those encouraging words.
In early August Eden Runner Stuart Stoddart persuaded me to have a joint attempt on the challenge. Heading towards the end of Leg1, I soon realised the increasing heat of the day would soon put pay to that idea. Stu carried on completing the round within the 12 hours despite the varying weather– all credit to you.
I pulled myself back together and planned for the 12 September which, despite the early start in the dark provided a forecast of a cool clear and windy day – perfect.
Pooley Bridge was closed which meant a slight detour to the start to find Darren Fishwick and Gary Thorpe both about to set out too. Well done to you both and your successful day.
So, at 5.49am, I set off with Stu and Wayne in support. Night quickly changed to daylight with good visibility and the prospect of a great day to be had.
We made good time across Leg 1 with Stu leading, eventually taking off the corner taking us down onto Kirkstone Pass. We were greeted with the “Simons” and not wanting to stop carried on through up Red Screes feeling strong and enthusiastic with what was to come. Wayne stayed with me and we were joined by Simon G as we pushed on towards Dunmail Raise with steady running and now decent dry ground under foot.
The article is interrupted here by calculated results:
+++
**Tautomers, computed (isolated molecules, 298.15 K, machine-learned potential, ±0.4 kcal/mol)**

| tautomer A | tautomer B | ΔH (A to B) (kcal/mol) | ΔG (A to B) (kcal/mol) |
| --- | --- | --- | --- |
| CC(C)(C)CC(=O)O | CC(C)(C)C=C(O)O | 27.1 | 26.6 |


# Calculated bond strengths (gas phase, 298.15 K, from a machine-learned potential, ±2 kJ/mol)

## C=C(C)C(=O)O

| bond | radicals formed | bond dissociation enthalpy (kJ/mol) |
| --- | --- | --- |
| C-C | C=[C]C(=O)O + [CH3] | 434.9 |
| C-C | C=[C]C + O=[C]O | 426.6 |
| C-O | C=C(C)[C]=O + [OH] | 453.6 |
| C-H | [CH]=C(C)C(=O)O + [H] | 469.0 |
| C-H | [CH2]C(=C)C(=O)O + [H] | 373.6 |
| O-H | C=C(C)C([O])=O + [H] | 457.0 |

## COC(=O)N(CCO)CNc1c(OC)cnc2ncoc12

| bond | radicals formed | bond dissociation enthalpy (kJ/mol) |
| --- | --- | --- |
| C-O | [CH3] + COc1cnc2ncoc2c1NCN(CCO)C([O])=O | 363.2 |
| C-O | C[O] + COc1cnc2ncoc2c1NCN([C]=O)CCO | 415.2 |
| C-N | CO[C]=O + COc1cnc2ncoc2c1NC[N]CCO | 416.5 |
| C-N | COC(=O)[N]CNc1c(OC)cnc2ncoc12 + [CH2]CO | 398.4 |
| C-C | [CH2]N(CNc1c(OC)cnc2ncoc12)C(=O)OC + [CH2]O | 339.2 |
| C-O | [CH2]CN(CNc1c(OC)cnc2ncoc12)C(=O)OC + [OH] | 400.5 |
| C-N | COC(=O)[N]CCO + [CH2]Nc1c(OC)cnc2ncoc12 | 356.5 |
| C-N | [CH2]N(CCO)C(=O)OC + COc1cnc2ncoc2c1[NH] | 302.2 |
| C-N | COC(=O)N(C[NH])CCO + COc1[c]c2ocnc2nc1 | 435.0 |
| C-O | COC(=O)N(CCO)CNc1[c]cnc2ncoc12 + C[O] | 424.8 |
| C-O | COC(=O)N(CCO)CNc1c([O])cnc2ncoc12 + [CH3] | 235.1 |
| C-H | [CH2]OC(=O)N(CCO)CNc1c(OC)cnc2ncoc12 + [H] | 415.2 |
| C-H | COC(=O)N([CH]CO)CNc1c(OC)cnc2ncoc12 + [H] | 413.4 |
| C-H | COC(=O)N(C[CH]O)CNc1c(OC)cnc2ncoc12 + [H] | 396.5 |
| O-H | COC(=O)N(CC[O])CNc1c(OC)cnc2ncoc12 + [H] | 441.6 |
| C-H | COC(=O)N([CH]Nc1c(OC)cnc2ncoc12)CCO + [H] | 391.1 |
| N-H | COC(=O)N(CCO)C[N]c1c(OC)cnc2ncoc12 + [H] | 396.9 |
| C-H | [CH2]Oc1cnc2ncoc2c1NCN(CCO)C(=O)OC + [H] | 409.4 |
| C-H | COC(=O)N(CCO)CNc1c(OC)[c]nc2ncoc12 + [H] | 446.8 |
| C-H | COC(=O)N(CCO)CNc1c(OC)cnc2n[c]oc12 + [H] | 491.5 |

## NCCOc1ncn[nH]1

| bond | radicals formed | bond dissociation enthalpy (kJ/mol) |
| --- | --- | --- |
| C-N | [NH2] + [CH2]COc1ncn[nH]1 | 363.8 |
| C-C | [CH2]N + [CH2]Oc1ncn[nH]1 | 349.2 |
| C-O | [CH2]CN + [O]c1ncn[nH]1 | 279.8 |
| C-O | NCC[O] + [c]1ncn[nH]1 | 465.8 |
| N-H | [NH]CCOc1ncn[nH]1 + [H] | 421.0 |
| C-H | N[CH]COc1ncn[nH]1 + [H] | 368.3 |
| C-H | NC[CH]Oc1ncn[nH]1 + [H] | 412.4 |
| C-H | NCCOc1n[c]n[nH]1 + [H] | 495.2 |
| N-H | NCCOC1=NC=N[N]1 + [H] | 414.0 |

## OCC1NCCCS1

| bond | radicals formed | bond dissociation enthalpy (kJ/mol) |
| --- | --- | --- |
| C-O | [OH] + [CH2]C1NCCCS1 | 401.0 |
| C-C | [CH2]O + [CH]1NCCCS1 | 335.6 |
| O-H | [O]CC1NCCCS1 + [H] | 446.8 |
| C-H | O[CH]C1NCCCS1 + [H] | 399.6 |
| C-H | OC[C]1NCCCS1 + [H] | 381.3 |
| N-H | OCC1[N]CCCS1 + [H] | 399.5 |
| C-H | OCC1N[CH]CCS1 + [H] | 398.2 |
| C-H | OCC1NC[CH]CS1 + [H] | 414.3 |
| C-H | OCC1NCC[CH]S1 + [H] | 391.2 |

## CNc1cncs1

| bond | radicals formed | bond dissociation enthalpy (kJ/mol) |
| --- | --- | --- |
| C-N | [CH3] + [NH]c1cncs1 | 271.4 |
| C-N | C[NH] + [c]1cncs1 | 429.8 |
| C-H | [CH2]Nc1cncs1 + [H] | 386.1 |
| N-H | C[N]c1cncs1 + [H] | 332.2 |
| C-H | CNc1[c]ncs1 + [H] | 479.9 |
| C-H | CNc1cn[c]s1 + [H] | 462.4 |

## CCc1cc(F)cc(CC)c1

| bond | radicals formed | bond dissociation enthalpy (kJ/mol) |
| --- | --- | --- |
| C-C | [CH3] + [CH2]c1cc(F)cc(CC)c1 | 324.9 |
| C-C | [CH2]C + CCc1c[c]cc(F)c1 | 428.7 |
| C-F | CCc1c[c]cc(CC)c1 + [F] | 529.6 |
+++
I originally planned to stop at the end of Leg 2 at the road crossing to change clothing and footwear but saw no need and decided to bank the additional time.
Dunmail Raise was full with people and supports providing a real atmosphere as I came through. I continued up the slog of Steel Fell with Simon G still in tow and Gentleman Jim now pushing on ahead.
The ground across to Rosset Pike was sodden and hard work taking off the minutes I had wisely banked earlier.
Climbing up Bow Fell was the worst part of the day, struggling to eat and feeling somewhat sorry for myself. My willing supporters pushed me on.
Running off Bow Fell, I started feeling better and encouraged with my time pressed on to my biggest concern – the run off Great End.
Following 19 minutes of decent we soon arrived at Styhead to meet my last supporters Andy and Steve.
20 minutes under the schedule we climbed up over Great Gable taking an indirect line off the screes down to Beck Head.
A great line from Andy put us on Kirk Fell and we were soon heading up Pillar and into the only cloud of the day.
Dropping off Haycock and running across to Seatallan we could see a figure sat on the eastern face – Stu soon identified himself and buoyed on with his support we approached Middle Fell to be greeted by Simon V who had come up to join us in.
Arriving at Greendale, it was great to be greeted by Jos who had made an unexpected effort to greet the day’s finishers. A great closure to the day.
Biggest thank you goes to my friend Simon Veitch for putting in a massive shift driving over 200 miles and ensuring everybody was where they should be – chapeau.
The article is interrupted here by a table of results:
<<<
Vibrations of N#C[C@@H]1CCOC[C@@H](OC(=O)[C@H]2CCNC2)C1, C12H18N2O3, computed (isolated molecules, harmonic):

Frequencies (harmonic, cm-1): 28, 52, 57, 64, 78, 124, 148, 164, 170, 202, 250, 283, 300, 315, 332, 360, 376, 458, 470, 499, 536, 555, 573, 619, 686, 717, 802, 813, 822, 848, 865, 875, 890, 918, 933, 934, 949, 962, 994, 1030, 1043, 1046, 1057, 1074, 1100, 1114, 1138, 1143, 1151, 1185, 1198, 1216, 1240, 1253, 1268, 1277, 1287, 1289, 1308, 1314, 1330, 1343, 1357, 1367, 1378, 1387, 1396, 1407, 1412, 1418, 1430, 1440, 1477, 1490, 1495, 1499, 1512, 1522, 1539, 1785, 2287, 2978, 3012, 3014, 3031, 3036, 3043, 3061, 3066, 3080, 3082, 3090, 3097, 3104, 3106, 3118, 3118, 3143, 3556
Zero-point energy: 788.1 kJ/mol
Entropy at 298.15 K (vibrations below 60 cm^-1 counted as 60): 530.8 J/(mol K)
Rotational constants (GHz): 0.609, 0.400, 0.345

-----

Computed effects of one substituent (isolated molecules, 298.15 K, ±0.03 eV)

Addition of bromine to the C=C bond with BrBr:

substituent: molecule | product | reaction enthalpy (eV)
- dimethylphosphino: CP(C)C1CCC=C1c1ccc(F)cc1 | CP(C)C1CCC(Br)C1(Br)c1ccc(F)cc1 | -0.953
- H: Fc1ccc(C2=CCCC2)cc1 | Fc1ccc(C2(Br)CCCC2Br)cc1 | -1.075
- hydroxy: OC1CCC=C1c1ccc(F)cc1 | OC1CCC(Br)C1(Br)c1ccc(F)cc1 | -1.082
- hydroxymethyl: OCC1CCC=C1c1ccc(F)cc1 | OCC1CCC(Br)C1(Br)c1ccc(F)cc1 | -0.995
- bromo: Fc1ccc(C2=CCCC2Br)cc1 | Fc1ccc(C2(Br)C(Br)CCC2Br)cc1 | -0.896
- carboxy: O=C(O)C1CCC=C1c1ccc(F)cc1 | O=C(O)C1CCC(Br)C1(Br)c1ccc(F)cc1 | -0.958

Bond dissociation enthalpy:

substituent: molecule | product | bond dissociation enthalpy (eV)
- dimethylamino: CN(C)c1ccc2nc([N+](=O)[O-])[nH]c2c1 | CN(C)c1c[c]c2nc([N+](=O)[O-])[nH]c2c1 + [H] | 4.977
- acetoxy: CC(=O)Oc1ccc2nc([N+](=O)[O-])[nH]c2c1 | CC(=O)Oc1c[c]c2nc([N+](=O)[O-])[nH]c2c1 + [H] | 5.012
- vinyl: C=Cc1ccc2nc([N+](=O)[O-])[nH]c2c1 | C=Cc1c[c]c2nc([N+](=O)[O-])[nH]c2c1 + [H] | 4.994
- mercapto: O=[N+]([O-])c1nc2ccc(S)cc2[nH]1 | O=[N+]([O-])c1nc2[c]cc(S)cc2[nH]1 + [H] | 4.998
- amino: Nc1ccc2nc([N+](=O)[O-])[nH]c2c1 | Nc1c[c]c2nc([N+](=O)[O-])[nH]c2c1 + [H] | 4.992
- trifluoromethyl: O=[N+]([O-])c1nc2ccc(C(F)(F)F)cc2[nH]1 | O=[N+]([O-])c1nc2[c]cc(C(F)(F)F)cc2[nH]1 + [H] | 5.026
- acetyl: CC(=O)c1ccc2nc([N+](=O)[O-])[nH]c2c1 | CC(=O)c1c[c]c2nc([N+](=O)[O-])[nH]c2c1 + [H] | 5.007
- methyl: Cc1ccc2nc([N+](=O)[O-])[nH]c2c1 | Cc1c[c]c2nc([N+](=O)[O-])[nH]c2c1 + [H] | 4.990
- methylsulfonyl: CS(=O)(=O)c1ccc2nc([N+](=O)[O-])[nH]c2c1 | CS(=O)(=O)c1c[c]c2nc([N+](=O)[O-])[nH]c2c1 + [H] | 5.021
- hydroxy: O=[N+]([O-])c1nc2ccc(O)cc2[nH]1 | O=[N+]([O-])c1nc2[c]cc(O)cc2[nH]1 + [H] | 5.002
- ethyl: CCc1ccc2nc([N+](=O)[O-])[nH]c2c1 | CCc1c[c]c2nc([N+](=O)[O-])[nH]c2c1 + [H] | 4.990
- carbamoyl: NC(=O)c1ccc2nc([N+](=O)[O-])[nH]c2c1 | NC(=O)c1c[c]c2nc([N+](=O)[O-])[nH]c2c1 + [H] | 5.008
- formyl: O=Cc1ccc2nc([N+](=O)[O-])[nH]c2c1 | O=Cc1c[c]c2nc([N+](=O)[O-])[nH]c2c1 + [H] | 5.015
- cyano: N#Cc1ccc2nc([N+](=O)[O-])[nH]c2c1 | N#Cc1c[c]c2nc([N+](=O)[O-])[nH]c2c1 + [H] | 5.030
- ethynyl: C#Cc1ccc2nc([N+](=O)[O-])[nH]c2c1 | C#Cc1c[c]c2nc([N+](=O)[O-])[nH]c2c1 + [H] | 5.009
- hydroxymethyl: O=[N+]([O-])c1nc2ccc(CO)cc2[nH]1 | O=[N+]([O-])c1nc2[c]cc(CO)cc2[nH]1 + [H] | 4.996
- acetamido: CC(=O)Nc1ccc2nc([N+](=O)[O-])[nH]c2c1 | CC(=O)Nc1c[c]c2nc([N+](=O)[O-])[nH]c2c1 + [H] | 5.003
- bromo: O=[N+]([O-])c1nc2ccc(Br)cc2[nH]1 | O=[N+]([O-])c1nc2[c]cc(Br)cc2[nH]1 + [H] | 5.008
- aminomethyl: NCc1ccc2nc([N+](=O)[O-])[nH]c2c1 | NCc1c[c]c2nc([N+](=O)[O-])[nH]c2c1 + [H] | 4.992
>>>
The article goes on here.
Leg 1 Stuart Stoddart and Wayne Croasdell
Leg 2 Wyne Croasdell and Simon Gray
Leg 3 Simon Gray and Jim Howarth
Leg 4 Andy Slattery and Steve Angus
Thanks All Craig Smith